Woohoo!! TN4 was GREAT! The attends for yesterday was 16!! There were Baanu, Kenji , Priya, Cassandra , Jason , Philip , Dr Jill , Nikki , Justin , Wendy , Wernie , Enrico , Kylie and Justina. There were 2 NEW COMERS which are * drums playing* Grace Lee and Ernest Tan!! *clap clap clap*. We started Homes with pizza which were brought by Justina and Justin. Was it delicious? I have no comment cause....After chit-chatting and chilling out. We had our game time which was lead by Yap Ken-Ji.
Human Twister was the name of the game, it was created by our very own game master. The games goes like, the game master will give an instruction like ' Baanu's left leg to Wernie's right hand' so they have to some how just to just connect. Then the game master will give another instruction again maybe ' Baanu's right hand to Wendy's right ear' so they have to connect with her(Baanu) leg connected to Wernie's hand. Something like that laaaaa! I do not know how to explain laaa:( ask kenji if want to know:P
After the 'awesome' game, we had praise and worship which was led by Justina, guitarist Philip. We sang Sunday School songs for praise!! woohoo which were Give me oil in my lamp (with action) and Jesus loves me; as for worship we sang Follow After.
After praise and worship we had our DISCUSSION TIME! Which was led by Philip. It was a fruitful time, cause we get to hear what are the teens are struggling with, feels much relive after sharing out and got some advices from the leaders and get to overcome it (problems) knowing that we are not alone cause leaders and God is always there for us.
After the discussion time, we had communion. Then we had Food again which were brought by Baanu and Priya, pasta i guess what they call it. Good Job Baanu and Priya! It was -D-E-L-I-C-I-O-U-S-!:) After eating Ernest volunteered to wash the dishes. LOL. Thanks!!Our Homes was officially ended at 10.30.
Human Twister was the name of the game, it was created by our very own game master. The games goes like, the game master will give an instruction like ' Baanu's left leg to Wernie's right hand' so they have to some how just to just connect. Then the game master will give another instruction again maybe ' Baanu's right hand to Wendy's right ear' so they have to connect with her(Baanu) leg connected to Wernie's hand. Something like that laaaaa! I do not know how to explain laaa:( ask kenji if want to know:P
After the 'awesome' game, we had praise and worship which was led by Justina, guitarist Philip. We sang Sunday School songs for praise!! woohoo which were Give me oil in my lamp (with action) and Jesus loves me; as for worship we sang Follow After.
After praise and worship we had our DISCUSSION TIME! Which was led by Philip. It was a fruitful time, cause we get to hear what are the teens are struggling with, feels much relive after sharing out and got some advices from the leaders and get to overcome it (problems) knowing that we are not alone cause leaders and God is always there for us.
After the discussion time, we had communion. Then we had Food again which were brought by Baanu and Priya, pasta i guess what they call it. Good Job Baanu and Priya! It was -D-E-L-I-C-I-O-U-S-!:) After eating Ernest volunteered to wash the dishes. LOL. Thanks!!Our Homes was officially ended at 10.30.
Puchong was again, superb funny today. Pastor Andy forgot to tell Deacon Boon Wei (our Home host) that we're using her place for Home, and she have a guest today, so we all had our Home Meeting at the Bukit Jalil Club (yes, the same place where we went for our bowling during the outing).
10 of us were there including Pastor Andy, Jay, Shaun, Cheryl, Brian, Gyllen, Lyam, Tya, Robin and Syameer. First, we had ice-breaker which was done by Gyllen. There's 2 person in 1 team, where we're given apples tied on a rotan, 1 person have to hold the rotan while the other person have to eat it, without using hands. I forgot who won and the losers had to do push-ups for 6 times (yes a weird number and a weird punishment). Oh ya, forgot to mention, we did our ice-breaker in the playground. (Thank God its already 8pm so no one was there)
Yay! It was indeed a nice game, it sound super easy, but its very hard. Moving on, we had Praise & Worship! Brian was on the guitar and practically, there's no worship leader. We did our P&W at the playground also. Awesome huh? It was all dark and gloomy but it was very interesting! We sang One Way and One Desire, but no one knew how to sing One Desire, except for Brian himself, while Pastor Andy and Cheryl knew how to sing the Chorus only. So we only sang the chorus and after that Pastor Andy led us in the song Shine.
We did communion after P&W. Led by Jay. Then we shifted to the pool side, where only one spotlight was there shining, DIRECTLY at me! *feel so proud* Haha.. Like some "superstar" like that. No la, joking =D Back to the story, Pastor Andy talked about the important points of the message 3 weeks ago, "Naked & Unashamed", where we were challenged to stop covering ourselves with leaves and talk to any of our leader bout the stuff that we're going through. Some of us are even challenged to share bout the bad things that we've done. The teens were so bold! I'm superb proud of them, our younger generation is very err... hopeful? Yeah. Dunno what word to use. Heeeeee =D
After the sharing, we prayed for those people who have prayer requests. Once again, I'm so proud of the teens! Gyllen and Robin prayed for the first time! All by themselves! If I were them at that time, I would have chickened out. Seriously. Then we went for mamak (there's one in the place). Cheryl prepared chocolate cake and some other teens ordered food to eat. The cake is yummy! Even Jay, who lost her voice and having a bad sore throat, keep eating! No offense. Not perasan-ing also. (Yay me! Wait no, yay to my mommy!)
The funny thing is, the teens ordered without thinking that they have NO MONEY with them. So our lovely Jay had to pay for them. Awesome! She would make a great mom. *ahem* (Oops did I type it out? Ohh yes I did. Ok enough of lameness.) We ended around 10.30 and yay! Everyone went home.. (What a common ending... Ahhhh who cares! =D)
P/S Once again, there's no pictures. I totally forgot bout the camera. Sorry!
P/P/S Thank God that we didn't look weird there. It was indeed very special!!!! Yes yes I know, you guys are jealous of Puchong once again. =P
10 of us were there including Pastor Andy, Jay, Shaun, Cheryl, Brian, Gyllen, Lyam, Tya, Robin and Syameer. First, we had ice-breaker which was done by Gyllen. There's 2 person in 1 team, where we're given apples tied on a rotan, 1 person have to hold the rotan while the other person have to eat it, without using hands. I forgot who won and the losers had to do push-ups for 6 times (yes a weird number and a weird punishment). Oh ya, forgot to mention, we did our ice-breaker in the playground. (Thank God its already 8pm so no one was there)
Yay! It was indeed a nice game, it sound super easy, but its very hard. Moving on, we had Praise & Worship! Brian was on the guitar and practically, there's no worship leader. We did our P&W at the playground also. Awesome huh? It was all dark and gloomy but it was very interesting! We sang One Way and One Desire, but no one knew how to sing One Desire, except for Brian himself, while Pastor Andy and Cheryl knew how to sing the Chorus only. So we only sang the chorus and after that Pastor Andy led us in the song Shine.
We did communion after P&W. Led by Jay. Then we shifted to the pool side, where only one spotlight was there shining, DIRECTLY at me! *feel so proud* Haha.. Like some "superstar" like that. No la, joking =D Back to the story, Pastor Andy talked about the important points of the message 3 weeks ago, "Naked & Unashamed", where we were challenged to stop covering ourselves with leaves and talk to any of our leader bout the stuff that we're going through. Some of us are even challenged to share bout the bad things that we've done. The teens were so bold! I'm superb proud of them, our younger generation is very err... hopeful? Yeah. Dunno what word to use. Heeeeee =D
After the sharing, we prayed for those people who have prayer requests. Once again, I'm so proud of the teens! Gyllen and Robin prayed for the first time! All by themselves! If I were them at that time, I would have chickened out. Seriously. Then we went for mamak (there's one in the place). Cheryl prepared chocolate cake and some other teens ordered food to eat. The cake is yummy! Even Jay, who lost her voice and having a bad sore throat, keep eating! No offense. Not perasan-ing also. (Yay me! Wait no, yay to my mommy!)
The funny thing is, the teens ordered without thinking that they have NO MONEY with them. So our lovely Jay had to pay for them. Awesome! She would make a great mom. *ahem* (Oops did I type it out? Ohh yes I did. Ok enough of lameness.) We ended around 10.30 and yay! Everyone went home.. (What a common ending... Ahhhh who cares! =D)
P/S Once again, there's no pictures. I totally forgot bout the camera. Sorry!
P/P/S Thank God that we didn't look weird there. It was indeed very special!!!! Yes yes I know, you guys are jealous of Puchong once again. =P
homes started a little late due to traffic jams but it was still awesome!

Yong Pin started out with games and his game was..each of us grab a calculator, type 7 digits(or any amount according to Yong Pin) of any order but don't repeat any..then slowly one by one say a digit and whatever digit that person says, you have to minus it off your total ..so if the person says 3 and your 3 is in the thousands, you minus 3000 but if you don't have 3 in your amount, you have to times your amount by 3..IF you're confused go ask him :) but the goal of the game is just to get rid of your amount till you get 0 =)
Then worship was done by Joben leading while Audrey,Joel and Yong Pin played instruments..we had a whole band! we sang all the way and give me oil in my lamp :)

Mun Hsing hugging Lumpy.

Message was then done by Mun Teng :) she went through everything and did really well for her first time doing message during homes yay Mun Teng!

Mun Hsing's very very awkward picture..

Mun Cheng's oh so sweet smile :)

Joel says weeeeeeeee

Communion was also done by Mun Teng :)

-- calculated results --
## Relaxed crystal structure (computed, ±0.03 eV per atom)

Na14Mg4Zn4Si3S9O48
Space group P1 (No. 1), 246 atoms in the conventional cell
Cell: a = 8.864 Å, b = 15.427 Å, c = 21.432 Å, α = 90.30 °, β = 90.32 °, γ = 90.25 °
Na: neighbours 5 to 10 O at 2.22–3.04 Å
Mg: neighbours 6 O at 1.91–2.36 Å
Zn: neighbours 4 to 6 O at 1.83–2.29 Å
Si: neighbours 4 O at 1.60–1.67 Å
S: neighbours 4 O at 1.45–1.50 Å
O: neighbours 0 to 1 S at 1.45–1.50 Å, 0 to 1 Mg at 1.91–2.36 Å, 0 to 4 Na at 2.22–3.04 Å, 0 to 1 Si at 1.60–1.67 Å, 0 to 1 Zn at 1.83–2.29 Å
Volume 976.9 Å³ per formula unit, formation energy -178.83 eV per formula unit

* * *

## Relaxed crystal structures (±0.7 kcal/mol per atom)

### Na6Mg2Zn2SiS5O24
Space group P1 (No. 1), 120 atoms in the conventional cell
Cell: a = 8.765 Å, b = 8.782 Å, c = 21.505 Å, α = 90.35 °, β = 90.77 °, γ = 119.25 °
Na: neighbours 6 to 8 O at 2.26–3.04 Å
Mg: neighbours 6 O at 1.94–2.27 Å
Zn: neighbours 4 to 6 O at 1.85–2.33 Å
Si: neighbours 4 O at 1.60–1.65 Å
S: neighbours 4 O at 1.45–1.49 Å
O: neighbours 0 to 1 Si at 1.60–1.65 Å, 0 to 1 Zn at 1.85–2.33 Å, 0 to 3 Na at 2.26–3.04 Å, 0 to 1 S at 1.45–1.49 Å, 0 to 1 Mg at 1.94–2.27 Å
Volume 481.3 Å³ per formula unit, formation energy −1970 kcal/mol

### Na10Mg2Zr6Si7S5O48
Space group P1 (No. 1), 234 atoms in the conventional cell
Cell: a = 8.987 Å, b = 15.555 Å, c = 22.289 Å, α = 90.22 °, β = 90.15 °, γ = 90.05 °
Na: neighbours 6 to 9 O at 2.30–3.05 Å
Mg: neighbours 6 O at 1.92–2.38 Å
Zr: neighbours 6 O at 1.93–2.37 Å
Si: neighbours 4 O at 1.58–1.66 Å
S: neighbours 4 O at 1.43–1.51 Å
O: neighbours 0 to 1 S at 1.43–1.51 Å, 0 to 1 Zr at 1.93–2.37 Å, 0 to 1 Si at 1.58–1.66 Å, 0 to 3 Na at 2.30–3.05 Å, 0 to 1 Mg at 1.92–2.38 Å
Volume 1038.6 Å³ per formula unit, formation energy −4918 kcal/mol

### Na4MgZr3Si3S3O24
Space group P1 (No. 1), 114 atoms in the conventional cell
Cell: a = 8.884 Å, b = 8.888 Å, c = 22.854 Å, α = 89.77 °, β = 89.92 °, γ = 60.02 °
Na: neighbours 6 to 7 O at 2.23–3.04 Å
Mg: neighbours 5 to 6 O at 1.94–2.29 Å
Zr: neighbours 6 O at 1.91–2.30 Å
Si: neighbours 4 O at 1.57–1.68 Å
S: neighbours 4 O at 1.44–1.50 Å
O: neighbours 0 to 1 Si at 1.57–1.68 Å, 0 to 1 Mg at 1.94–2.29 Å, 0 to 3 Na at 2.23–3.04 Å, 0 to 1 S at 1.44–1.50 Å, 0 to 1 Zr at 1.91–2.30 Å
Volume 521.0 Å³ per formula unit, formation energy −2340 kcal/mol

### Na2MgZrSiS2O12
Space group Cc (No. 9), 228 atoms in the conventional cell
Cell: a = 15.313 Å, b = 8.853 Å, c = 22.371 Å, β = 90.27 °
Na ×4 at 0.3217 0.3085 0.2329
Na ×4 at 0.4815 0.8291 0.5811
Na ×4 at 0.5121 0.8174 0.9106
Na ×4 at 0.9146 0.0825 0.4834
Na ×4 at 0.6490 0.0058 0.8263
Na ×4 at 0.3223 0.9690 0.1584
Mg ×4 at 0.0109 0.9995 0.3530
Mg ×4 at 0.6658 0.9975 0.6866
Mg ×4 at 0.3366 0.0222 0.0182
Zr ×4 at 0.4961 0.5060 0.6471
Zr ×4 at 0.6706 0.9964 0.9813
Zr ×4 at 0.3420 0.9957 0.3131
Si ×4 at 0.5074 0.2036 0.2566
Si ×4 at 0.8094 0.1632 0.5912
Si ×4 at 0.4844 0.1592 0.9223
S ×4 at 0.8572 0.1426 0.2504
S ×4 at 0.1495 0.1451 0.2524
S ×4 at 0.6732 0.7132 0.5874
S ×4 at 0.5219 0.1494 0.5798
S ×4 at 0.3310 0.7207 0.9150
S ×4 at 0.1890 0.1491 0.9174
O ×4 at 0.5106 0.2938 0.3180
O ×4 at 0.4153 0.5941 0.2972
O ×4 at 0.1088 0.0985 0.3072
O ×4 at 0.4866 0.6752 0.7008
O ×4 at 0.0992 0.9037 0.6997
O ×4 at 0.3996 0.3747 0.6910
O ×4 at 0.6930 0.7919 0.6425
O ×4 at 0.5656 0.0568 0.6247
O ×4 at 0.7574 0.1119 0.6483
O ×4 at 0.6474 0.1762 0.0398
O ×4 at 0.7651 0.9058 0.0289
O ×4 at 0.5665 0.8717 0.0211
O ×4 at 0.3463 0.8386 0.9585

Yong Jin's legs LOL!!
Then we had our wonderful roti canai with ribena for our supper! bought by the wonderful Joel Vijay who had a very nice roti canai smelling car after that :P

Orang bodoh buat muka ;)

Yong Jin ;) posing between two roti canais :D
then Joel sent Aud,Joben and Jamie back home :) besides those people...the others were all cheahs :D so they just...stayed back at home ? hahaha WE HAD FARN :)

Yong Pin started out with games and his game was..each of us grab a calculator, type 7 digits(or any amount according to Yong Pin) of any order but don't repeat any..then slowly one by one say a digit and whatever digit that person says, you have to minus it off your total ..so if the person says 3 and your 3 is in the thousands, you minus 3000 but if you don't have 3 in your amount, you have to times your amount by 3..IF you're confused go ask him :) but the goal of the game is just to get rid of your amount till you get 0 =)
Then worship was done by Joben leading while Audrey,Joel and Yong Pin played instruments..we had a whole band! we sang all the way and give me oil in my lamp :)

Mun Hsing hugging Lumpy.

Message was then done by Mun Teng :) she went through everything and did really well for her first time doing message during homes yay Mun Teng!

Mun Hsing's very very awkward picture..

Mun Cheng's oh so sweet smile :)

Joel says weeeeeeeee

Communion was also done by Mun Teng :)

Yong Jin's legs LOL!!
Then we had our wonderful roti canai with ribena for our supper! bought by the wonderful Joel Vijay who had a very nice roti canai smelling car after that :P

Orang bodoh buat muka ;)

'''
Crystal structures (calculated, from a machine-learned potential, ±1.2 kcal/mol per atom)

KSrLaSeO6
Space group F-43m (No. 216), 40 atoms in the conventional cell
Cell: a = 8.214 Å
K ×4 at 0.2500 0.7500 0.7500; neighbours 12 O at 2.92 Å
Sr ×4 at 0.2500 0.7500 0.2500; neighbours 12 O at 2.92 Å
La ×4 at 0.0000 0.5000 0.0000; neighbours 6 O at 2.32 Å
Se ×4 at 0.5000 0.5000 0.0000; neighbours 6 O at 1.79 Å
O ×24 at 0.2820 0.5000 0.0000; neighbours 1 Se at 1.79 Å, 1 La at 2.32 Å, 2 Sr at 2.92 Å, 2 K at 2.92 Å
Volume 138.5 Å³ per formula unit, formation energy -523 kcal/mol

Bi2WTe2O10
Space group C2/c (No. 15), 60 atoms in the conventional cell
Cell: a = 12.451 Å, b = 5.636 Å, c = 12.243 Å, β = 91.53 °
Bi ×8 at 0.4098 0.7392 0.4554; neighbours 7 O at 2.21–2.83 Å
Te ×8 at 0.1908 0.2691 0.3598; neighbours 3 O at 1.88–1.90 Å
W ×4 at 0.5000 0.6780 0.7500; neighbours 6 O at 1.76–2.18 Å
O ×8 at 0.4262 0.8962 0.0629; neighbours 1 Te at 1.90 Å, 2 Bi at 2.24–2.45 Å
O ×8 at 0.4996 0.4083 0.0985; neighbours 1 W at 1.92 Å, 2 Bi at 2.21–2.29 Å
O ×8 at 0.1140 0.1161 0.2460; neighbours 1 Te at 1.88 Å, 1 W at 2.18 Å, 1 Bi at 2.57 Å
O ×8 at 0.2172 0.0054 0.4517; neighbours 1 Te at 1.89 Å, 2 Bi at 2.41–2.83 Å
O ×8 at 0.1105 0.3721 0.7449; neighbours 1 W at 1.76 Å
Volume 214.7 Å³ per formula unit, formation energy -521 kcal/mol

Mg14NiZn
Space group P-6m2 (No. 187), 16 atoms in the conventional cell
Cell: a = 6.212 Å, c = 9.895 Å
Mg ×3 at 0.0014 0.5007 0.0000; neighbours 10 Mg at 3.04–3.14 Å, 2 Zn at 3.11 Å
Mg ×3 at 0.9964 0.4982 0.5000; neighbours 10 Mg at 3.02–3.14 Å, 2 Ni at 3.11 Å
Mg ×6 at 0.1602 0.8398 0.2579; neighbours 1 Ni at 2.95 Å, 10 Mg at 2.99–3.23 Å, 1 Zn at 3.08 Å
Mg ×2 at 0.6667 0.3333 0.2479; neighbours 12 Mg at 3.04–3.11 Å
Zn ×1 at 0.0000 0.0000 0.0000; neighbours 12 Mg at 3.08–3.11 Å
Ni ×1 at 0.0000 0.0000 0.5000; neighbours 12 Mg at 2.95–3.11 Å
Volume 330.7 Å³ per formula unit, formation energy 8 kcal/mol
'''
The article goes on here.

Yong Jin ;) posing between two roti canais :D
then Joel sent Aud,Joben and Jamie back home :) besides those people...the others were all cheahs :D so they just...stayed back at home ? hahaha WE HAD FARN :)
YAY! Homes is on TONIGHT, 8pm at respective Homes. Be there or be square!
Nah, just joking. =D
12 of July's Teenacity™ started off with. . .
EPIC !!!
EPIC was interesting enough that their game went FISHING !!

Oh look, FISH ! Eh, how come there's octopus.... and starfish ?

Teenacity people loves fishing !
Well in the end, the GUYS won ! Woohoo...!

Pasted in at this point: calculated results
<<<
Relaxed crystal structure (computed, ±3 kJ/mol per atom)

ScO2
Space group Pnma (No. 62), 12 atoms in the conventional cell
Cell: a = 10.228 Å, b = 3.204 Å, c = 5.257 Å
Sc ×4 at 0.3383 0.2500 0.8978; neighbours 6 O at 2.00–2.30 Å
O ×4 at 0.7153 0.2500 0.3066; neighbours 3 Sc at 2.00 Å
O ×4 at 0.5461 0.2500 0.8830; neighbours 3 Sc at 2.13–2.30 Å
Volume 43.1 Å³ per formula unit, formation energy -811 kJ/mol


## Crystal structures (calculated, ±0.03 eV per atom)

Y2S3
Space group Pnma (No. 62), 20 atoms in the conventional cell
Cell: a = 10.569 Å, b = 3.846 Å, c = 10.387 Å
Y ×4 at 0.4899 0.2500 0.1875
Y ×4 at 0.6927 0.7500 0.4960
S ×4 at 0.5461 0.2500 0.6261
S ×4 at 0.6188 0.7500 0.0550
S ×4 at 0.7276 0.2500 0.3027
Volume 105.6 Å³ per formula unit, formation energy -12.18 eV per formula unit

---

YS2
Space group P-1 (No. 2), 6 atoms in the conventional cell
Cell: a = 4.005 Å, b = 5.333 Å, c = 7.096 Å, α = 69.31 °, β = 76.19 °, γ = 88.69 °
Y ×2 at 0.6904 0.6649 0.1873
S ×2 at 0.9148 0.3014 0.5218
S ×2 at 0.3003 0.7897 0.9098
Volume 68.7 Å³ per formula unit, formation energy -6.06 eV per formula unit

---

YZrS2
Space group R-3m (No. 166), 12 atoms in the conventional cell
Cell: a = 3.785 Å, c = 18.278 Å
Y ×3 at 0.3333 0.6667 0.6667
Zr ×3 at 0.0000 0.0000 0.5000
S ×6 at 0.6667 0.3333 0.5799
Volume 75.6 Å³ per formula unit, formation energy -7.72 eV per formula unit

---

Y2ZrS5
Space group Pnma (No. 62), 32 atoms in the conventional cell
Cell: a = 11.463 Å, b = 7.699 Å, c = 7.207 Å
Y ×8 at 0.6787 0.4976 0.0231
Zr ×4 at 0.5065 0.7500 0.5769
S ×8 at 0.4062 0.9620 0.3378
S ×4 at 0.6818 0.7500 0.3311
S ×4 at 0.5029 0.7500 0.9494
S ×4 at 0.2911 0.7500 0.6902
Volume 159.0 Å³ per formula unit, formation energy -17.66 eV per formula unit

---

YbS
Space group Fm-3m (No. 225), 8 atoms in the conventional cell
Cell: a = 5.654 Å
Yb ×4 at 0.0000 0.0000 0.5000
S ×4 at 0.5000 0.0000 0.5000
Volume 45.2 Å³ per formula unit, formation energy -4.77 eV per formula unit

---

YbS2
Space group Fddd (No. 70), 24 atoms in the conventional cell, origin choice 2
Cell: a = 4.151 Å, b = 8.981 Å, c = 13.229 Å
Yb ×8 at 0.3750 0.3750 0.3750
S ×16 at 0.8750 0.3750 0.5119
Volume 61.6 Å³ per formula unit, formation energy -4.60 eV per formula unit

---

ZnS
Space group P1 (No. 1), 100 atoms in the conventional cell
Cell: a = 12.075 Å, b = 12.323 Å, c = 14.319 Å, α = 95.48 °, β = 92.52 °, γ = 91.48 °
Zn: neighbours 1 to 4 S at 2.21–2.76 Å, 0 to 2 Zn at 2.33–2.49 Å
S: neighbours 0 to 2 S at 2.07–2.14 Å, 0 to 5 Zn at 2.21–2.76 Å
Volume 42.4 Å³ per formula unit, formation energy -1.23 eV per formula unit

---

ZnS
Space group P1 (No. 1), 100 atoms in the conventional cell
Cell: a = 11.725 Å, b = 13.558 Å, c = 13.670 Å, α = 89.73 °, β = 88.56 °, γ = 82.28 °
Zn: neighbours 0 to 4 S at 2.19–2.78 Å, 0 to 2 Zn at 2.43–2.80 Å
S: neighbours 0 to 5 Zn at 2.19–2.78 Å, 0 to 2 S at 2.07–2.22 Å
Volume 43.1 Å³ per formula unit, formation energy -0.99 eV per formula unit


Mixtures of solids and their lowest-energy products at 0 K (calculated)

ZrS2 + Sc2S3: no products of lower energy found
SmI3 + PmI3: no products of lower energy found
HfCl4 + PtCl2: no products of lower energy found
4 GeS + 2 Sn ⟶ 3 Ge + SnS + SnGeS3   -98 ± 30 kJ/mol
PF5 + BaF2: no products of lower energy found
HgTe + Bi: no products of lower energy found


Y2O3 + Lu: no products of lower energy found

CuTe + PtTe2: no products of lower energy found

PdTe + ZrTe2: no products of lower energy found
>>>

Syameer can't wait to get his prize !!
EPIC changed their prize drawing method from lucky drawing to...

"Pick it and get it" method ! Oh look, someone won the Starbucks Voucher !

Brian Ong, chill lah ! I know your seaweed is gone.. ;)
After EPIC times, teens were given about 10 minutes to have their quick ACTSpresso and after that....

Actstream led by p-h-i-l (Philip), sang Salvation, All The Way and Follow After !

While worshipping, Philip requested all teens to pray for their friends who are standing beside them if they have any prayer needs or having hard times in school.

Kemudian, Teenacity goes on with announcements chaired by Darren Soh ! And also... It was Darren Soh's birthday !!

Awww.. Look at the Soh-siblings... :)
Announcements made then there starts the service by Pr Andy !

Fish to live.. or Live to fish !
Click here for the MTG (Message-To-Go) for the sermon ! I found that the MTG is funny :D and it's fresh and a must to listen !
EPIC !!!
EPIC was interesting enough that their game went FISHING !!
Oh look, FISH ! Eh, how come there's octopus.... and starfish ?
Teenacity people loves fishing !
Well in the end, the GUYS won ! Woohoo...!
Syameer can't wait to get his prize !!
EPIC changed their prize drawing method from lucky drawing to...
"Pick it and get it" method ! Oh look, someone won the Starbucks Voucher !
Brian Ong, chill lah ! I know your seaweed is gone.. ;)
After EPIC times, teens were given about 10 minutes to have their quick ACTSpresso and after that....
Actstream led by p-h-i-l (Philip), sang Salvation, All The Way and Follow After !
While worshipping, Philip requested all teens to pray for their friends who are standing beside them if they have any prayer needs or having hard times in school.
Kemudian, Teenacity goes on with announcements chaired by Darren Soh ! And also... It was Darren Soh's birthday !!
Awww.. Look at the Soh-siblings... :)
Announcements made then there starts the service by Pr Andy !
Fish to live.. or Live to fish !
Click here for the MTG (Message-To-Go) for the sermon ! I found that the MTG is funny :D and it's fresh and a must to listen !